Former 总理 道格拉斯一. Kristensen



The text is interrupted here by simulation data:
Isomers, computed (gas phase, 298.15 K, ±0.011 eV):

C9H10O2

isomer	relative enthalpy (eV)
C#C[C@@H]1C=CCC[C@@H]1C(=O)O	0.012
C#C[C@@H]1C=CCC[C@H]1C(=O)O	0.000

C13H17N3O3

isomer	relative enthalpy (eV)
O=C(Nc1cccnc1)[C@@]1(/C=N\O)CCCOCC1	0.089
O=C(Nc1cccnc1)[C@@]1(/C=N/O)CCCOCC1	0.000

道格拉斯一. Kristensen


总理 Kristensen was appointed to lead the University of Nebraska at Kearney in July 2002, following a distinguished career in the Nebraska Legislature. He was elected in 1988 to represent the 37th legislative district and served until 2002. At the time he retired from office, he was the longest serving Speaker in the history of the Legislature. 他对影响内布拉斯加州高等教育的问题有着独特的了解, a record of dedication to Nebraska citizens, 以及对整个大学系统,特别是科尔尼校区的历史和使命的深刻理解.

Doug Kristensen is the longest serving chancellor in the history of the University of Nebraska. He is also the longest currently serving leader of all colleges and universities in the state. Under 总理 Kristensen’s leadership, bet36365体育 is consistently ranked as one of the Top 10 regional public universities in the Midwest. Reflecting Kristensen’s emphasis on accessibility and quality, bet36365体育 is also ranked number two in value.

During his tenure as a Nebraska State Senator, 克里斯滕森校长在通过重要立法和许多宪法修正案方面发挥了重要作用. He sponsored legislation that created the Nebraska Court of Appeals, the Tax Equalization and Review Commission, Limited Liability Companies, the Commission on Public Advocacy, the Telecommunications Act, 《bet36365体育》(该法案将联合太平洋公司总部保留在奥马哈). 他通过修订商业公司法使内布拉斯加州企业的法定结构现代化, the Revised Model Nonprofit Corporation Act, and the first LLC and LLP acts for Nebraska. 作为议长, Kristensen passed scores of bills dealing with taxes, 运输, and state government. 参议员克里斯滕森是宪法审查委员会的委员,也是将科尔尼州立学院纳入内布拉斯加州大学系统的立法发起人之一. 在担任政治职务期间,他从事法律工作,是Lieske律师事务所的合伙人 & Kristensen in Minden, Nebraska.

An enthusiastic advocate of everything bet36365体育, 校长克里斯滕森(Kristensen)对科尔尼(Kearney)校区进行了戏剧性的重建,耗资超过3.6亿美元用于新建筑和主校区的重大翻新. Projects include construction of Antelope and Nester residence halls; creation of a Greek Village with new buildings for both fraternities and sororities; creating new east and west entrances to the campus; renovation of Men’s, 兰德尔, and Mantor Halls, and Centennial Towers East and West; the Cope Stadium/Foster Field project; a new Central Utilities Plant; several improvement projects to campus dining facilities; extensive landscaping; significant renovation of the Nebraskan Student Union, Bruner Hall of Science, 西方中心, the Fine 艺术 Building, C. T. Ryan 图书馆, Warner Hall, the Health and Sports Center, and the Frank House. 除了, a state-of-the-art 健康 Center and Discovery Hall–a new 90,000 square foot STEM building.

Two other projects are a source of considerable pride to 总理 Kristensen. The first of the two is the idea, planning, and now the rapid growth of University Village. Located just south of 西方中心, across Highway 30, 大学村是一个令人兴奋的新开发项目,在农村社区中创建了一个城中村. 这个占地107英亩的项目获得了广泛的投资,不仅为校园,而且为内布拉斯加州中南部的整个地区提供了巨大的机会. This new development now includes Village Flats apartments; The Lavonne Plambeck Early Childhood 教育 Center; the Grundy Tennis Center; Element 30 (an upscale living complex); the Parable (a striking artistic sculpture) located in the Village square; and, under construction, 是内布拉斯加州医学院最先进的癌症治疗中心和区域参与中心(一个高科技会议中心,将成为校友会的新家), when completed in spring of 2024, will attract numerous other developers to University Village). To date, University Village represents another $99 million in new construction.

这两个项目中的第二个代表了最大和最深刻的变化,是bet36365体育和UNMC合作的结果,在科尔尼校园开发专业健康项目. Starting in 2015 with the Health Science 教育 Complex, bet36365体育和UNMC成功地说服了内布拉斯加州立法机构建立一个设施,将扩大护理计划,并将UNMC的联合健康专业带到校园. The result was a rousing success as the cohorts of students filled quickly. True to the goal, 85% of the resulting graduates start their careers in rural Nebraska. 今年, the two campuses broke ground on a 110,000平方英尺的建筑,将把UNMC内几乎所有的学院都带到科尔尼校区. This collaboration allows for the delivery of professional degrees in Kearney, without going to the Omaha campus. These degrees include Medicine, 药店, expanded Allied Health and Nursing, 公共卫生, and behavioral health services. 在这两座建筑之间,这将是全国最大的农村健康教育中心.

总理 Kristensen has received the Nebraska State Bar Association Award of Merit; Speaker Emeritus of the Nebraska Legislature; bet36365体育 Friend of the University Award; College of Allied Health Visionary Leadership Award; Nebraska State Bar Foundation Fellow; the Nebraska School Activities Association’s Distinguished Service Award; Nebraska Diplomats President’s Award; Palacký University, 奥洛, CZ Founder’s Medal; League of Nebraska Municipalities Distinguished Service Award; Nebraska Association of County Official President’s Award; University of Nebraska Innocents Society; Phi Kappa Phi Honor Society.

多年来, 总理 Kristensen has served on a number of state and local boards and commissions. Current memberships include The Mid-America Intercollegiate 体育运动 Association (MIAA) President’s Council and Strategic Planning Committee; Economic Development Council of Buffalo County Board of Directors; Museum of Nebraska Art Board of Directors; Kearney Area Chamber of Commerce Board of Directors; and Nebraska Golf Association Board of Directors.

(a data listing from elsewhere)
Computed bonds broken and formed (isolated molecules, 298.15 K, bond dissociation enthalpies in kJ/mol, ±2 kJ/mol)

CS(=O)(=O)c1ccc(CO)cc1 + Cl (hydrogen chloride) -> CS(=O)(=O)c1ccc(CCl)cc1 + O (water): ΔH -22.9 kJ/mol
  broken: C-O in CS(=O)(=O)c1ccc(CO)cc1 339.0, Cl-H in Cl (hydrogen chloride) 431.1
  formed: C-Cl in CS(=O)(=O)c1ccc(CCl)cc1 296.6, O-H in O (water) 496.4

Former service has included: National Vice President of the National Conference of State Legislatures; Executive Board Member of the Council of State Governments; State Legislative Leaders Foundation; Nebraska Constitutional Review Commission; Federal Communications Commission Local and State Government Advisory Committee; Nebraska Information 技术 Committee Commissioner; Platte Valley State Bank and Trust Company Board of Directors; Rowe Sanctuary Board of Directors; and Rocky Mountain Athletic Conference (RMAC) President.

Kristensen拥有内布拉斯加大学林肯分校的经济学和政治学学士学位, and the Doctor of Jurisprudence from Drake University. He and his wife, District Judge Terri S. Harder, have two daughters, Morgan and Paige. They take great pride in the fact that, between their two daughters, they have a degree from each of the campuses of the University of Nebraska system, including two from bet36365体育.